Elections 2007 finally over.
With the recent elections to the federal council (with Federal Councillor Blocher having been voted out - YES!!) the 2007 election cycle is now definitely over. The Swiss Greens won big time and gained 7 seats in the National Council. Furthermore, for the first time in history, the Greens also gained two seats in the Council of States. Here's the new Green Faction in the National and States' Council.
As for the swissgreens.org-guy (i.e. me), I didn't quite make it into the National Council. Our list garnered a few thousand votes but way off the required quorum to make a seat. Dammit!
Upcoming elections
OK, here we are. The next general elections that I told you about (here) are imminent! If you're a Swiss Abroad and haven't registered for voting in Switzerland yet, now might be a good time to consider doing it. And this means NOW! It's perhaps best to check the swissgreens.org voting refresher on how to register and vote for your favourite Green list.
The election site for the Swiss Greens is www.gruenwaehlen.ch.
...and while we're at it. If you happen to be registered in the Canton of Berne and don't quite know who to vote for, the swissgreens.org-man (that would be me) is running on the ballot of the Green Party of Berne/Democratic Alternative (GPB/DA) as number eight (see ballot). Visit the corresponding election sites farbecht.ch ("true color" in German) and vert-authentique.ch ("genuine green" in French) for details. They should be up and running soon.
Sign the people's intiative for the prohibition of exporting war materials
The Swiss Greens support the people's initiative to prohibit the export of war materials.
Here's an excerpt of a brief on why this initiative was launched:
Swiss arms kill - worldwide
Arms are not products like any other: they are made to kill people as efficiently as possible.
Arms exports make wars escalate. Even neutral Switzerland is deeply involved in the death trade.
Between 2003 and 2005 Switzerland exported arms worth 1.04 billion (thousand million) Swiss francs. 78% of this trade went to countries that take part in the "War on Terror" in Iraq and Afghanistan.
By exporting war materials Switzerland is turning into an accomplice in a war that is fought by the USA and its allies for chiefly economic reasons.
Even authoritarian regimes are supported by arms exports from Switzerland, for example the rulers of Saudi-Arabia and Egypt who violently suppress their democratic opposition.
The interests of the arms lobby are more important to the Federal Council and parliament than Human Rights and democracy. Therefore we need the Initiative to prohibit exporting war material.
More here [PDF, in German]
Get signing sheets in German or French
Notes for signing the initiative:
What follows is calculated results that someone left in the article.
+++
Relaxed crystal structures (calculated, ±1.2 kcal/mol per atom)

AlGa2BiB4O12
Space group C2 (No. 5), 40 atoms in the conventional cell
Cell: a = 7.321 Å, b = 9.414 Å, c = 5.983 Å, β = 113.51 °
Al ×2 at 0.0000 0.5548 0.0000; neighbours 6 O at 1.87–1.94 Å
Ga ×4 at 0.2752 0.7225 0.4442; neighbours 6 O at 1.91–2.00 Å
Bi ×2 at 0.0000 0.0002 0.0000; neighbours 6 O at 2.35–2.40 Å
B ×4 at 0.2221 0.2782 0.0554; neighbours 3 O at 1.37 Å
B ×2 at 0.0000 0.9450 0.5000; neighbours 3 O at 1.36 Å
B ×2 at 0.0000 0.5004 0.5000; neighbours 3 O at 1.38 Å
O ×4 at 0.8002 0.7038 0.9151; neighbours 1 B at 1.38 Å, 1 Al at 1.94 Å, 1 Ga at 2.00 Å
O ×2 at 0.0000 0.0907 0.5000; neighbours 1 B at 1.37 Å, 2 Ga at 1.98 Å
O ×4 at 0.9326 0.5726 0.6541; neighbours 1 B at 1.39 Å, 1 Al at 1.93 Å, 1 Ga at 1.98 Å
O ×2 at 0.0000 0.3539 0.5000; neighbours 1 B at 1.38 Å, 2 Ga at 1.98 Å
O ×4 at 0.8016 0.4221 0.9711; neighbours 1 B at 1.37 Å, 1 Al at 1.87 Å, 1 Bi at 2.40 Å
O ×4 at 0.0917 0.8770 0.3722; neighbours 1 B at 1.36 Å, 1 Ga at 1.91 Å, 1 Bi at 2.36 Å
O ×4 at 0.1713 0.2014 0.2165; neighbours 1 B at 1.37 Å, 1 Ga at 1.92 Å, 1 Bi at 2.35 Å
Volume 189.0 Å³ per formula unit, formation energy -1164 kcal/mol

---

Al8BC5
Space group R-3m (No. 166), 42 atoms in the conventional cell
Cell: a = 3.356 Å, c = 50.585 Å
Al ×6 at 0.3333 0.6667 0.0197; neighbours 4 C at 1.91–2.18 Å, 6 Al at 2.78–2.97 Å
Al ×6 at 0.6667 0.3333 0.1888; neighbours 1 C at 1.93 Å, 3 B at 2.24 Å, 6 Al at 2.96 Å
Al ×6 at 0.3333 0.6667 0.1004; neighbours 4 C at 1.96–2.17 Å, 6 Al at 2.67–2.96 Å
Al ×6 at 0.6667 0.3333 0.2693; neighbours 4 C at 1.97–2.14 Å, 6 Al at 2.67–2.97 Å
B ×3 at 0.3333 0.6667 0.1667; neighbours 6 Al at 2.24 Å
C ×6 at 0.3333 0.6667 0.0574; neighbours 5 Al at 1.91–2.17 Å
C ×6 at 0.6667 0.3333 0.2269; neighbours 5 Al at 1.93–2.14 Å
C ×3 at 0.0000 0.0000 0.0000; neighbours 6 Al at 2.18 Å
Volume 164.5 Å³ per formula unit, formation energy -64 kcal/mol

---

AlH18B2C4N
Space group C2/c (No. 15), 208 atoms in the conventional cell
Cell: a = 8.654 Å, b = 12.762 Å, c = 15.803 Å, β = 93.58 °
Al ×8 at 0.3584 0.8793 0.2024; neighbours 4 H at 1.77–1.82 Å, 2 N at 1.95 Å, 2 B at 2.19 Å
B ×8 at 0.2592 0.0135 0.1316; neighbours 4 H at 1.19–1.26 Å, 1 Al at 2.19 Å
B ×8 at 0.6863 0.2543 0.1816; neighbours 4 H at 1.19–1.26 Å, 1 Al at 2.19 Å
H ×8 at 0.2897 0.9280 0.0983; neighbours 1 B at 1.25 Å, 1 Al at 1.82 Å
H ×8 at 0.1221 0.0200 0.1352; neighbours 1 B at 1.19 Å
H ×8 at 0.3175 0.0149 0.2068; neighbours 1 B at 1.26 Å, 1 Al at 1.77 Å
H ×8 at 0.3258 0.0805 0.0959; neighbours 1 B at 1.19 Å
H ×8 at 0.6595 0.3400 0.2158; neighbours 1 B at 1.25 Å, 1 Al at 1.82 Å
H ×8 at 0.3299 0.7465 0.1734; neighbours 1 B at 1.26 Å, 1 Al at 1.77 Å
H ×8 at 0.6560 0.1871 0.2301; neighbours 1 B at 1.19 Å
H ×8 at 0.6245 0.2541 0.1118; neighbours 1 B at 1.20 Å
H ×8 at 0.5687 0.9639 0.0641; neighbours 1 C at 1.09 Å
H ×8 at 0.5836 0.0378 0.1571; neighbours 1 C at 1.09 Å
H ×8 at 0.8491 0.9089 0.0903; neighbours 1 C at 1.09 Å
H ×8 at 0.8604 0.9852 0.1836; neighbours 1 C at 1.09 Å
H ×8 at 0.8247 0.0456 0.0842; neighbours 1 C at 1.09 Å
H ×8 at 0.5811 0.7099 0.1758; neighbours 1 C at 1.09 Å
H ×8 at 0.7461 0.7674 0.1389; neighbours 1 C at 1.09 Å
H ×8 at 0.6045 0.8139 0.0025; neighbours 1 C at 1.09 Å
H ×8 at 0.5763 0.6806 0.0260; neighbours 1 C at 1.09 Å
H ×8 at 0.4280 0.7718 0.0411; neighbours 1 C at 1.09 Å
C ×8 at 0.6261 0.9672 0.1275; neighbours 2 H at 1.09 Å, 1 N at 1.50 Å, 1 C at 1.52 Å
+++
- Only those who are registered to vote can sign the initiative (see voting refresher).
- Each voter signs on a separate sheet.
- Enter the name of the municipality from where the voter receives his/her voting materials into the field labelled "Politische Gemeinde".
- Enter the voter's full address (street, town, postal code, country) in the signing field.
More info on the initiative and ballots: [DE] [FR] [IT]
National referendum on September 24
Asylum bill and Foreigner bill
The Greens are co-initiators of the referendums against the two bills. Therefore, the assembly of delegates voted unanimously on June 24 in Lausanne to recommend 2 x NO to the two bills.

National demonstration against Xenophobia (June 17, 2006)
More info on the two bills [DE] [FR] [IT]
How to vote in National Elections: FAQ and Refresher
The next General Elections for Switzerland's National and State Council are not exactly imminent (Oktober 21, 2007) but you can never be too early in preparing yourself for the occasion. That's why swissgreens.org is posting below a brief guide on voting in Switzerland. There are a few subliminal messages buried in it as to ease your burden of choice when election day comes, which I hope you'll excuse. Everything in life has a purpose, and so does this guide. Enjoy.
How can I vote?
First, as a Swiss abroad you need to be registered to vote. If you aren't, it might be a good idea to get yourself registered soon. Contact your residential country's Swiss embassy on how to register (you can also find information on the Organisation of the Swiss Abroad (OSA) site) . You'll be registered as a voter in the town/village where you have "ties" to of some sort (e.g. you lived there before you left the country, your parents live there, etc.). Your vote will be counted like a resident's of that place, i.e. there isn't a special "Swiss Abroad" vote count.
What is the fastest/easiest way to vote for a party?
Tear off the list of the party of your choice (i.e. the Greens *hint* *hint*) and stuff it into the envelope provided. Modifications (striking, doubling names) are usually unnecessary, because the lists are carefully prepared by the parties (where "prepared" is an euphemism for "battled-over" :-). Incidentally, the initial estimates published by the voting districts are usually based on the number of unmodified ballots.
What if I don't like a candidate?
You can strike the name of a candidate you dislike. Note that the party still receives the vote (empty lines are still a vote for the party). See the Refresher.
What if I like one or several candidate(s) from a different list (or different lists)?
You can replace a candidate on a printed list by one from a different list by striking a name on the list and writing the other candidate's number and full name in its place. This way, the other candidate and the candidate's party get the vote. See the Refresher.
Can I push a candidate I like particularly?
[calculated results, not part of this piece]
<<<
Relaxed crystal structures (calculated, ±0.7 kcal/mol per atom)

Li2NiSi2O6
Space group Fdd2 (No. 43), 88 atoms in the conventional cell
Cell: a = 7.418 Å, b = 18.800 Å, c = 6.916 Å
Li ×16 at 0.4713 0.3330 0.2875; neighbours 4 O at 1.88–2.13 Å
Si ×16 at 0.0721 0.3308 0.2109; neighbours 4 O at 1.60–1.66 Å
Ni ×8 at 0.5000 0.5000 0.3056; neighbours 4 O at 1.93–1.98 Å
O ×16 at 0.9893 0.2544 0.1627; neighbours 1 Si at 1.60 Å, 1 Li at 1.88 Å, 1 Ni at 1.93 Å
O ×16 at 0.2229 0.3319 0.3785; neighbours 1 Si at 1.61 Å, 2 Li at 1.94 Å, 1 Ni at 1.98 Å
O ×16 at 0.9044 0.3862 0.2587; neighbours 2 Si at 1.65 Å, 1 Li at 2.13 Å
Volume 120.6 Å³ per formula unit, formation energy -665 kcal/mol

---

Li7Ni3Si2O12
Space group P-1 (No. 2), 48 atoms in the conventional cell
Cell: a = 4.801 Å, b = 4.802 Å, c = 18.837 Å, α = 85.20 °, β = 87.10 °, γ = 60.41 °
Li ×1 at 0.0000 0.0000 0.5000; neighbours 6 O at 2.03–2.05 Å
Li ×1 at 0.0000 0.5000 0.0000; neighbours 6 O at 2.03 Å
Li ×2 at 0.0065 0.3577 0.3777; neighbours 6 O at 1.95–2.22 Å
Li ×2 at 0.9941 0.8711 0.8768; neighbours 6 O at 1.96–2.19 Å
Li ×2 at 0.3256 0.9572 0.6239; neighbours 6 O at 1.98–2.18 Å
Li ×2 at 0.3222 0.4583 0.1234; neighbours 6 O at 1.97–2.17 Å
Li ×2 at 0.3239 0.7189 0.3772; neighbours 6 O at 1.98–2.16 Å
Li ×2 at 0.3345 0.2136 0.8768; neighbours 6 O at 1.98–2.16 Å
Si ×2 at 0.3337 0.3326 0.5001; neighbours 6 O at 1.81–1.82 Å
Si ×2 at 0.3336 0.8329 0.9999; neighbours 6 O at 1.80–1.82 Å
Ni ×2 at 0.9968 0.7519 0.2502; neighbours 6 O at 1.99–2.02 Å
Ni ×2 at 0.6587 0.4161 0.2499; neighbours 6 O at 1.88–2.03 Å
Ni ×2 at 0.6733 0.9171 0.7499; neighbours 6 O at 1.85–1.89 Å
O ×2 at 0.9834 0.9359 0.6892; neighbours 3 Ni at 1.86–2.03 Å, 3 Li at 1.95–2.04 Å
O ×2 at 0.9995 0.4153 0.1935; neighbours 3 Ni at 1.89–2.01 Å, 3 Li at 1.98–2.12 Å
O ×2 at 0.9982 0.3556 0.5526; neighbours 2 Si at 1.81 Å, 4 Li at 1.97–2.18 Å
O ×2 at 0.9973 0.8550 0.0525; neighbours 2 Si at 1.81 Å, 4 Li at 1.96–2.17 Å
O ×2 at 0.3605 0.8783 0.8064; neighbours 3 Ni at 1.87–2.02 Å, 3 Li at 2.02–2.16 Å
O ×2 at 0.3453 0.3757 0.3070; neighbours 3 Ni at 1.88–2.02 Å, 3 Li at 2.03–2.16 Å
O ×2 at 0.3617 0.2649 0.6948; neighbours 3 Ni at 1.87–2.00 Å, 3 Li at 2.00–2.22 Å
O ×2 at 0.3290 0.7941 0.1903; neighbours 3 Ni at 1.85–2.02 Å, 3 Li at 1.99–2.14 Å
O ×2 at 0.3727 0.0161 0.4480; neighbours 2 Si at 1.81 Å, 4 Li at 1.98–2.14 Å
O ×2 at 0.3736 0.5157 0.9476; neighbours 2 Si at 1.81 Å, 4 Li at 1.97–2.19 Å
O ×2 at 0.6299 0.3884 0.4476; neighbours 2 Si at 1.81 Å, 4 Li at 1.99–2.15 Å
O ×2 at 0.6309 0.8867 0.9479; neighbours 2 Si at 1.80 Å, 4 Li at 1.98–2.14 Å
Volume 188.2 Å³ per formula unit, formation energy -1197 kcal/mol

---

LiNiSi4O10
Space group P2/c (No. 13), 32 atoms in the conventional cell
Cell: a = 7.678 Å, b = 5.164 Å, c = 11.795 Å, β = 112.11 °
Li ×2 at 0.5000 0.2606 0.2500; neighbours 4 O at 1.90 Å
Si ×4 at 0.2071 0.5513 0.0022; neighbours 4 O at 1.60 Å
Si ×4 at 0.7925 0.9437 0.1463; neighbours 4 O at 1.60 Å
Ni ×2 at 0.5000 0.7608 0.2500; neighbours 4 O at 1.82 Å
O ×2 at 0.0000 0.5000 0.0000; neighbours 2 Si at 1.60 Å
O ×4 at 0.3598 0.5219 0.1396; neighbours 1 Si at 1.61 Å, 1 Ni at 1.82 Å, 1 Li at 1.90 Å
O ×4 at 0.6365 0.9996 0.2042; neighbours 1 Si at 1.61 Å, 1 Ni at 1.83 Å, 1 Li at 1.91 Å
O ×4 at 0.7504 0.6594 0.0850; neighbours 2 Si at 1.61 Å
O ×4 at 0.7787 0.1594 0.0446; neighbours 2 Si at 1.61 Å
O ×2 at 0.0000 0.9507 0.2500; neighbours 2 Si at 1.60 Å
Volume 216.6 Å³ per formula unit, formation energy -997 kcal/mol

---

Li2NiSiO4
>>>
The piece goes on here.
There's only little slack in the system for "tactical voting". You can "double" a candidate to give him/her two votes instead of only one (see Refresher).
The most you can do to promote one or a few candidates of a party is to follow this procedure: take the empty ballot, write the name of the party on top (thus giving it all party votes on the list), and then "double" the names of all candidates you like (i.e. write each on two lines). Giving the party all the votes slightly increases the chances that there's a spare seat for your candidate(s) to occupy, and "doubling" your candidates will give each of them "2 votes more" (i.e. 2 instead of 0) than everybody else on their list. Not quite a truckload, but every bit counts, especially, if you band together in your family or among friends :-)
Can I vote for someone who's not on a list?
No, you can't. The lists have to be submitted by the parties for approval at the electoral offices in the cantons, together with a certain number of signatures of voters endorsing the list (e.g. 400 signatories in Zürich). This is to avoid hoax lists such as "Beer Drinker's Association" or "Enlightenment and Plurality", usually carrying only a few candidates -- and gathering only a handful of votes. You can vote for any of the candidates on any of the lists, but only for those.
Can I vote for the guy who makes these swissgreens.org pages?
You'd have to convince the Greens of the Canton of Zurich to put him on their ballot (he's registered in Zurich). I can assist you with that ... ;-)
In Switzerland, there's an electoral system of proportional representation where seats in parliament are allocated to parties according to their strength (number of ballots cast for the party). After it is established how many seats each of the parties gets, a particular party's seats are assigned to the candidates with the most votes.
A ballot list contains a number of lines, usually pre-filled with the names of some party's candidates. The number of lines reflects the number of representatives that that particular canton can send to Berne (e.g. ZH has 34 members of parliament. Therefore, there are 34 lines on the ballot).
Each line of the ballot represents both a vote for the candidate on that line and a vote for the candidate's party. Empty lines still represent a vote for the party whose name is on top of the list. If there's no party name there (as is on the blank ballot unless you add one) these votes are lost. Remember, that it's the number of party votes that determines how many candidates a party can send to Berne.
A ballot must have at least one name on it, i.e. striking all names or filling-in just a party name on the blank ballot without also adding a name voids the ballot. If a ballot carries more names than lines, names will be deleted from the "end" (i.e. the ballot is still valid).
Pre-filled ballots can be left alone or modified as follows:
- You can strike people you don't want to vote for, making the line empty (still counts as party vote).
- You can double a candidate by writing his/her name a second time. A candidate cannot appear more than twice, however (no "tripling", "quadrupling", ... "quattuor-et-trigintupling").
- You can import candidates from other lists onto your list, thus giving the vote away to the candidate and his/her party. This is called cross-voting (or in french panacher). Doubling an imported candidate is, of course, possible, too.
Note that you need not strike names on the list if you double or "panache" candidates (but it's a good habit nonetheless). When the ballot is counted, the added names will push the printed ones "off the list".
Technorati Tags: voting, elections, switzerland
Left-green demolishes the right in Berne elections
Historic victory for Social Democrats and Greens: They won the majority in the Berne state government elections and now hold four seats. Bernhard Pulver of the Green Free List managed to win the first seat for the Greens for 20 years, and win he did, ranking fourth (see below). The biggest (and well deserved) loser was the Swiss People's Party (SVP) who not only failed to win their 4th seat as they boldly set out to do, but actually also lost their 3rd seat. The same fate was shared by the Free Democrats (FDP) who also lost a seat. The strategy of the once grand party that built modern Switzerland to suck up to the People's Party was a total unmitigated failure, and they have to pay dearly for their blunder, becoming more and more irrelevant.
The right also lost the majority in the Great Council (parliament). Winners are again the Greens who increased their share of votes in the city of Berne from 8.5% to 17.5%. In the 160 seat parliament, the Greens now hold 19 seats (9.2%, +3.7 points), and form the 4th largest faction in the parliament after SVP (47), SP (42), and FDP (26).
New Berne State Council
- Egger-Jenzer Barbara (SP) 97444
- Gasche Urs (SVP) 94917
- Luginbühl Werner (SVP) 91568
- Pulver Bernhard (GFL) 85299
- Rickenbacher Andreas (SP) 84745
- Käser Hans-Jürg (FDP) 80793
- Perrenoud Philippe (SP) 79251
For full results visit the election site of the Canton of Berne.
Technorati Tags: green party, elections, switzerland
Geneva Greens pocket second seat in State Council elections
The Green Party of Geneva won a second seat in last Sunday's State Council elections, resulting in a red-green majority (the State Council is the government of the Republic and Canton of Geneva). The incumbent Robert Cramer (Green) called the result "fantastic" and said that it confirmed the good result of the recent Great Council elections, where the Greens won 5 additional seats to become the third biggest party in Geneva's parliament (the right had won a majority). Both Robert Cramer and the newly elected David Hiller are considered pragmatic non-polemic personalities.
New Geneva State Council
- Pierre-Francois Unger (CVP) 54080
- Robert Cramer (Green) 53710
- David Hiler (Green) 53267
- Francois Longchamp (FDP) 51940
- Charles Beer (SP) 49873
- Mark Muller (Lib) 45049
- Laurent Moutinot (SP) 43941